by Capers Jones
One of the most curious human-caused mysteries of the past 300 years is the famous “Oak Island Pit” (aka The Money Pit of Oak Island) which has never been fully explained or fully explored, in spite of almost a dozen well-funded excavation attempts using fairly sophisticated equipment and professional engineers.
What has been found is an extremely sophisticated civil engineering project involving multiple lateral tunnels hundreds of feet long that feed sea water into a deep bore tunnel below a depth of about 90 feet.
Oak Island is a small island of about 140 acres off the coast of Nova Scotia in Mahone Bay. An image of Oak Island is shown below. The causeway in the lower left was built to allow excavation equipment to reach the island.
In 1795 a young man or teenager named Daniel McGinnis found a circular depression under a tree and a block and tackle on a branch above the depression. With several friends they began to dig into the depression. They found a layer of flagstones a few feet below the surface and then a layer of logs at about 10 feet. The young men continued but stopped digging at 30 feet. They found another layer of logs but no bottom and nothing else. They left the pit partly covered and nothing more happened for several years.
In 1803 a larger group with began to excavate again, funded by a man named Simeon Lynds. This was a group called The Onslow Company. This group also found layers of logs, and reportedly a stone slab with some kind of symbols on it:
The original slab has gone missing, so the picture above is only a replica of uncertain authenticity.
This second group reached a depth of 93 feet and found the bottom getting muddy. Using a crow bar that they stuck in the mud they found what seemed to be a stone cover or slab at perhaps 96 feet, underneath the mud. This cover seemed to be about the diameter of the shaft. Since it was late in the day they stopped and planned to dig to the cover the following morning.
In the morning they found that the pit had 63 feet of water in it. The group tried to dig a second pit nearby but it filled with also, so they gave up.
Nothing much happened until 1849 when another group, the third, tried to excavate the original pit. This group was able to drill through the stone floor at about the 96 foot level and reportedly brought up a few links of a gold chain.
This third group found that the water in the pit was salty and went up and down with the tides. They explored the edges of the island and found a surprisingly sophisticated water trap. At a place called Smiths Cove about 500 feet from the pit were five stone water traps with coconut fibers and eel grass to filter the water. The five pipes came together into a single pipe leading into the pit.
Since coconut trees obviously do not grow in Canada this finding indicates a tropical location for some of the engineering gear. Interestingly, carbon dating showed the age of the coconut fibers to be between 1200 and 1400 AD. This does not mean that the pit was dug so early, because coconut logs and fibers might have been stored somewhere for perhaps hundreds of years before being transported to Oak Island. Even so the age of the coconut is an interesting mystery.
The group tried to divert water away from the pit and even built a coffer dam to keep water away from Smiths Cove, but the pit remained filled with water. This group ran out of money in 1851 and stopped excavation.
In 1861 a fourth attempt was made to reach the bottom of the pit by a group called the Oak Island Association. This group tried to pump the water out of the pit with steam pumps. But unfortunately a boiler exploded killing one worker and injuring several more.
The pumps could not remove water as fast as it was entering the pit. In 1864 this fourth group also ran out of money and stopped.
There were additional attempts in 1866, 1893, 1909, 1931, and 1936. None of them found the bottom of the pit but they did discover a second water pipe feeding water into the pit at about the 153 foot depth level. This pipe came from the opposite side of the island rather than Smiths Cove. The combined digging of all these groups made such a mess that the exact location of the original tunnel became obscured.
The Oak Island Treasure Company, the 1893 group, claimed to have found a vault at about the 150 foot depth. The vault was stated to be seven feet by seven feet and when drilled seemed to contain soft metal. The drill bit when withdrawn had a piece of parchment with the characters “VI” printed in ink. Other groups have not found any vaults.
One interesting historical note about the 1909 attempt: This was a group called The Old Gold Salvage Group and one of its members was future president Franklyn Delano Roosevelt. Roosevelt kept up an interest in Oak Island for as long as he lived. Shown below is a picture of this group with the young Roosevelt third from the right:
This picture was taken on Oak Island circa 1909 long before Roosevelt developed polio in 1921 at the age of 39. Roosevelt is third from the right, wearing a white shirt, and smoking a pipe.
President Roosevelt is not the only famous person interested in Oak Island. The actors Errol Flynn and John Wayne also had an interest, and Wayne was reportedly part owner of one of the excavation groups.
In 1959 a group headed by Robert Restall and his son attempted excavations, only to find tragedy instead. Restall’s team was building a shaft to stop the water entering from Smiths Cove when the tragedy struck.
Restall’s son found his father unconscious in the bottom of the shaft at the 27 foot level and went to help, only to become unconscious himself. Three more workmen attempting to help also passed out. A visitor, Edmund White, who was a fireman suspected carbon monoxide poisoning from a pump engine. White had a rope tied to his waist to pull him up and was able to save one of the workmen, but the other four died before they could be removed from the shaft. After these deaths rumors began to occur about the “Oak Island curse.”
In 1965 a man named Robert Dunfield built the causeway to the mainland and brought over heavy equipment including a 70-foot digging crane. Dunfield attempted open-pit mining and dug a hole about 100 feet in diameter and 140 feet deep. He found a few porcelain shards but no treasure. Heavy rains slowed down the work and added to the cost, and eventually Dunfield ran out of money.
In 1970 another group called the Triton Alliance attempted a different approach of drilling a number of bore holes and sending down cameras. Apparently there are natural caves under Oak Island. Reportedly there were pictures taken of chests, but this is uncertain. An image from the web shows what all of these groups found between 1795 and 1970:
Of course this image is a composite of indirect findings and not the result of a single excavation.
In 1995 the Woods Hole Oceanographic Institute did a survey of Oak Island. They found three natural tunnels in the area of the pit, and concluded that the flooding might have been due to natural causes rather than man-made water tunnels. The tunnels were found by using red dye which later was seen around the edges of the island in three places. Of course that does not explain the coconut fibers. Neither does it explain the layers of logs found in the pit itself, that clearly were placed their during the construction of the pit.
Between 1795 and today about a dozen formal attempts have been made to excavate the Oak Island pit, without finding anything more than perhaps a few gold links, a piece of parchment, a stone with carved symbols, an anchor, an axe, and some ceramic pieces. While digging tools such as a pick have also been found, they are more likely to have been left by some of the more recent excavators rather than the by the original crew.
After abour 230 years of attempted excavation that cost more than $20,000,000, involved more than 500 people, and cost six lives the Oak Island pit remains a mystery as to its origins and purpose and who constructed it.
Based merely on the depth of the pit and the dimensons of the tunnels and the sophistication of the water traps, it can be assumed that the pit complex was designed by one or more very capable civil engineers. Probably at least 100 workmen were involved in digging the pit and the water traps over a period of at least two years. In fact since Nova Scotia has long winters with snow and freezing weather, the construction of the pit may have taken more than two years due to the short outdoor work season when the ground was not frozen or snow covered.
This Oak Island pit was not a minor effort and probably exceeded the engineering skills of pirates such as Blackbeard and Captain Kidd. The Oak Island pit is a very sophisticated civil engineering project. The pit has been the subject of several books and even television shows such as one on the History Channel. A search on Amazon will turn up at least six books about the Oak Island pit.
In addition to the pit itself Oak Island also had what appeared to be a construction in the shape of a cross involving nine large stones. Whether these stones are related to the pit or were made by Native Americans is unknown. Some of the stones had drill holes about two inches deep and over an inch in diamter, for unknown purposes.
There are many hypotheses about who built the Oak Island pit and what it was built for. Some of these provide fascinating glimpses into history. Following are some of the theories as to the pit’s origins:
- One theory holds that the pit was dug by the crew of Blackbeard the pirate. Blackbeard was heard to boast that he had an underground treasure trove that could never be discovered.
- One theory holds that the pit was dug by Captain Kidd, another pirate, although he did not spend much time in Nova Scotia. (President Roosevelt’s camp on Oak Island was called “Camp Kidd” after this pirate.)
- One theory holds that the pit was used to hide the missing jewels of Marie Antoinette and was built by the French Navy. These jewels went missing from Versailles in 1791 and may have been taken from France by one of Marie Antoinette’s maids.
- One theory holds that the Pit was built by the French army to hold treasures from the Fortress of Louisberg after it was taken by the British in the Seven Year’s War. The idea was to keep the treasure away from the British.
- One theory holds that the pit was built by British Army engineers to hide treasure seized from the capture of Havana, Cuba in 1762. The Earl of Albemarle is cited in this theory.
- One theory holds that the pit was constructed by Knights Templar and holds not only their treasure but perhaps the Holy Grail and the Ark of the Covenant as well. Leaders of this order were arrested in 1307 and order dissolved in 1312. It was a wealthy order that provided banking services for much of Europe. Quite a lot of Templar treasure seems to have been spirited away and remains undiscovered; some of it may allegedly have been taken to Scotland and protected by the Sinclair family.
- One theory holds that the pit was constructed by the Scottish Earl of Sinclair who allegedly visited America in 1398 (see the picture of the Westford Knight in the section on the Newport Tower). Sinclair was allegedly a secret Knight Templar and hence might have had some of the missing Templar treasure, although this is denied by the modern Sinclair family. In fact the whole Sinclair trip to America is denied by Sinclair’s descendants. However there is a placque in Nova Scotia that asserts that Henry Sinclair discovered America and it is claimed that he visited Nova Scotia, which is where Oak Island is located. There is also a Prince Henry society in Canada. It is an interesting coincidence that the Prince Henry theory coincides with the approximate age of the coconut fibers used to filter the water traps leading to the pit.
- One theory holds that the pit was constructed by Masons due to what is claimed to be various Masonic symbols on the island and around the pit. Why the Masons would want to dig such a pit in unknown; unless as alleged Prince Henry Sinclair was a Mason.
~~~
Crystal structures (calculated, from a machine-learned potential, ±5 kJ/mol per atom)

LiNi2P3O11
Space group C2 (No. 5), 68 atoms in the conventional cell
Cell: a = 11.454 Å, b = 8.218 Å, c = 8.378 Å, β = 112.30 °
Li ×4 at 0.3170 0.3549 0.6886; neighbours 3 O at 2.01–2.04 Å
Ni ×4 at 0.8765 0.2383 0.7116; neighbours 6 O at 1.84–2.09 Å
Ni ×4 at 0.8726 0.7507 0.2067; neighbours 6 O at 1.83–2.12 Å
P ×4 at 0.1143 0.5627 0.4660; neighbours 4 O at 1.51–1.58 Å
P ×2 at 0.0000 0.9468 0.0000; neighbours 4 O at 1.51–1.55 Å
P ×4 at 0.1087 0.4313 0.9594; neighbours 4 O at 1.50–1.58 Å
P ×2 at 0.0000 0.0341 0.5000; neighbours 4 O at 1.51–1.56 Å
O ×4 at 0.8153 0.3370 0.8746; neighbours 1 P at 1.54 Å, 2 Ni at 1.93–2.12 Å
O ×4 at 0.8951 0.1407 0.5246; neighbours 1 P at 1.56 Å, 1 Ni at 1.84 Å
O ×2 at 0.0000 0.5188 0.0000; neighbours 2 P at 1.58 Å
O ×4 at 0.8095 0.6551 0.3672; neighbours 1 P at 1.54 Å, 2 Ni at 1.92–2.09 Å
O ×4 at 0.1889 0.5660 0.9310; neighbours 1 P at 1.51 Å, 1 Ni at 1.87 Å
O ×4 at 0.5744 0.4413 0.6617; neighbours 1 P at 1.51 Å, 1 Ni at 1.88 Å
O ×4 at 0.1051 0.8396 0.9799; neighbours 1 P at 1.55 Å, 1 Ni at 1.83 Å
O ×4 at 0.5760 0.5363 0.1649; neighbours 1 P at 1.51 Å, 1 Ni at 1.92 Å, 1 Li at 2.02 Å
O ×4 at 0.8076 0.4202 0.5496; neighbours 1 P at 1.51 Å, 1 Ni at 1.97 Å, 1 Li at 2.04 Å
O ×4 at 0.0488 0.3222 0.8059; neighbours 1 P at 1.50 Å, 1 Ni at 1.95 Å
O ×2 at 0.0000 0.4853 0.5000; neighbours 2 P at 1.58 Å
O ×4 at 0.0638 0.6772 0.3147; neighbours 1 P at 1.51 Å, 1 Li at 2.01 Å, 1 Ni at 2.12 Å
Volume 182.4 Å³ per formula unit, formation energy -3272 kJ/mol

Li3TiV3O8
Space group R-3m (No. 166), 45 atoms in the conventional cell
Cell: a = 5.849 Å, c = 14.498 Å
Li ×9 at 0.5000 0.0000 0.5000; neighbours 6 O at 2.14 Å
Ti ×3 at 0.3333 0.6667 0.6667; neighbours 6 O at 1.95 Å
V ×9 at 0.3333 0.1667 0.6667; neighbours 6 O at 2.02 Å
O ×6 at 0.3333 0.6667 0.4094; neighbours 3 V at 2.02 Å, 3 Li at 2.14 Å
O ×18 at 0.8275 0.6550 0.4067; neighbours 1 Ti at 1.95 Å, 2 V at 2.02 Å, 2 Li at 2.14 Å
Volume 143.2 Å³ per formula unit, formation energy -3824 kJ/mol
Same arrangement of atoms: Li3Co3FeO8, Li3MnCr3O8, Mg3Ni3MnO8, Li3CoFe3O8

P
Space group P2/c (No. 13), 84 atoms in the conventional cell
Cell: a = 9.190 Å, b = 9.108 Å, c = 22.358 Å, β = 106.19 °
P ×4 at 0.4591 0.6106 0.9288; neighbours 3 P at 2.19–2.21 Å
P ×4 at 0.2497 0.5946 0.9567; neighbours 3 P at 2.19–2.27 Å
P ×4 at 0.1992 0.1999 0.3182; neighbours 3 P at 2.20 Å
P ×4 at 0.4995 0.8432 0.5436; neighbours 3 P at 2.21–2.26 Å
P ×4 at 0.0069 0.3522 0.5327; neighbours 3 P at 2.19–2.28 Å
P ×4 at 0.7113 0.8627 0.9275; neighbours 3 P at 2.19–2.21 Å
P ×4 at 0.4237 0.2205 0.6160; neighbours 3 P at 2.19–2.27 Å
P ×4 at 0.7050 0.6791 0.3254; neighbours 3 P at 2.19–2.24 Å
P ×4 at 0.6454 0.6119 0.6720; neighbours 3 P at 2.19 Å
P ×4 at 0.3608 0.9005 0.6734; neighbours 3 P at 2.19–2.21 Å
P ×4 at 0.8035 0.3625 0.5660; neighbours 3 P at 2.20–2.24 Å
P ×4 at 0.6747 0.0314 0.1165; neighbours 3 P at 2.20–2.26 Å
P ×4 at 0.4488 0.0539 0.8194; neighbours 3 P at 2.19–2.21 Å
P ×4 at 0.9348 0.5508 0.8269; neighbours 3 P at 2.19–2.23 Å
P ×4 at 0.4453 0.6781 0.7003; neighbours 3 P at 2.17–2.19 Å
P ×4 at 0.9648 0.1265 0.9316; neighbours 3 P at 2.19–2.23 Å
P ×4 at 0.1834 0.4845 0.6041; neighbours 3 P at 2.20–2.28 Å
P ×4 at 0.0755 0.2778 0.3834; neighbours 3 P at 2.19–2.27 Å
P ×4 at 0.9177 0.3536 0.6684; neighbours 3 P at 2.23–2.30 Å
P ×4 at 0.9039 0.1748 0.8297; neighbours 3 P at 2.23–2.30 Å
~~~
- One very unlikely theory holds that the pit was built by Francis Bacon to hide documentary proof that he wrote Shakespeare’s plays. This is due to finding a piece of parchment with “VI” written on it in ink. This theory seems embarrasingly off base.
- One theory holds that the pit was built by Native Americans, probably the Micmac tribe who lived nearby. If so what it was built for is unknown since large deep pits are not common constructions among Native American groups.
- One theory holds that the pit is a natural sink hole and not of human construction at all. There are in fact natural caves and tunnels under Oak Island. However enough artifacts have been found in and near the pit to indicate that humans did build at least portions of the pit even if it is a natural sink hole.
Considering the amount of money spent excavating the pit it is unfortunate that the excavations have been so haphazard and done so much environmental damage to the area. At this point it is probably not possible to separate the original construction from the work of dozens of later excavation attempts.
As of 2014 much of Oak Island is privately owned and the government of Nova Scotia requires permits to dig for treasure. Some digging continues in 2014 but apparently is no closer to finding out the purpose of the pit as previous crews. Oak Island remains a curious puzzle that has attracted a great deal of interest for almost 220 years.
Copyright 2014 by Capers Jones